How many lines further on contain "Volume"?

<<<
Relaxed crystal structures (calculated, ±5 kJ/mol per atom)

### K3V
Space group Fm-3m (No. 225), 16 atoms in the conventional cell
Cell: a = 9.170 Å
K ×8 at 0.2500 0.2500 0.2500; neighbours 10 K at 3.97–4.58 Å, 4 V at 3.97 Å
K ×4 at 0.5000 0.0000 0.0000; neighbours 8 K at 3.97 Å
V ×4 at 0.0000 0.0000 0.0000; neighbours 8 K at 3.97 Å
Volume 192.7 Å³ per formula unit, formation energy 339 kJ/mol

---

### K3W
Space group Fm-3m (No. 225), 16 atoms in the conventional cell
Cell: a = 8.966 Å
K ×8 at 0.2500 0.2500 0.7500; neighbours 10 K at 3.88–4.48 Å, 4 W at 3.88 Å
K ×4 at 0.0000 0.0000 0.0000; neighbours 8 K at 3.88 Å, 6 W at 4.48 Å
W ×4 at 0.5000 0.0000 0.0000; neighbours 14 K at 3.88–4.48 Å
Volume 180.2 Å³ per formula unit, formation energy 580 kJ/mol

---

Relaxed crystal structures (±1.2 kcal/mol per atom)

### K3Y
Space group I4/mmm (No. 139), 8 atoms in the conventional cell
Cell: a = 5.923 Å, c = 12.533 Å
K ×4 at 0.5000 0.0000 0.7500
K ×2 at 0.0000 0.0000 0.5000
Y ×2 at 0.0000 0.0000 0.0000
Volume 219.8 Å³ per formula unit, formation energy 53 kcal/mol
Same arrangement of atoms: Ba3Sm, Tm3Np, Pm3Tm, MgTl3

---

### KY
Space group P-6m2 (No. 187), 2 atoms in the conventional cell
Cell: a = 3.667 Å, c = 7.172 Å
K ×1 at 0.6667 0.3333 0.5000
Y ×1 at 0.3333 0.6667 0.0000
Volume 83.5 Å³ per formula unit, formation energy 24 kcal/mol
Same arrangement of atoms: LiHf

---

### K3Y
Space group P1 (No. 1), 8 atoms in the conventional cell
Cell: a = 3.964 Å, b = 10.158 Å, c = 10.920 Å, α = 95.30 °, β = 90.02 °, γ = 90.01 °
K ×1 at 0.2533 0.9197 0.3463
K ×1 at 0.2500 0.8196 0.8872
K ×1 at 0.2519 0.4225 0.8138
K ×1 at 0.7509 0.0812 0.6547
K ×1 at 0.7386 0.1802 0.1120
K ×1 at 0.7567 0.5777 0.1863
Y ×1 at 0.7496 0.6302 0.5567
Y ×1 at 0.2490 0.3690 0.4430
Volume 218.9 Å³ per formula unit, formation energy 31 kcal/mol

---

### K3Yb
Space group Fm-3m (No. 225), 16 atoms in the conventional cell
Cell: a = 10.017 Å
K ×8 at 0.7500 0.2500 0.7500
K ×4 at 0.5000 0.5000 0.5000
Yb ×4 at 0.0000 0.5000 0.5000
Volume 251.2 Å³ per formula unit, formation energy 13 kcal/mol
Same arrangement of atoms: NaCa3, K3Dy, K3V, K3Sn

---

### KYb3
Space group Fm-3m (No. 225), 16 atoms in the conventional cell
Cell: a = 9.066 Å
K ×4 at 0.0000 0.5000 0.0000
Yb ×8 at 0.7500 0.2500 0.2500
Yb ×4 at 0.0000 0.0000 0.0000
Volume 186.3 Å³ per formula unit, formation energy 16 kcal/mol
Same arrangement of atoms: Tm3V, Na3Tc, Rb3Ir, MgMo3

---

### KYb3
Space group I4/mmm (No. 139), 8 atoms in the conventional cell
Cell: a = 5.747 Å, c = 11.474 Å
K ×2 at 0.5000 0.5000 0.5000
Yb ×4 at 0.0000 0.5000 0.2500
Yb ×2 at 0.5000 0.5000 0.0000
Volume 189.5 Å³ per formula unit, formation energy 16 kcal/mol
Same arrangement of atoms: Ba3Tb, Re3Ir, MoTc3, IrCd3
>>>

8